# Task
Write out the line further on that has "0.9373 0.5627".

# Data
=====
Relaxed crystal structures (computed, ±1.5 kcal/mol per atom)

Be2U4C5
Space group C2/m (No. 12), 22 atoms in the conventional cell
Cell: a = 4.998 Å, b = 11.637 Å, c = 4.992 Å, β = 92.30 °
U ×8 at 0.7424 0.1419 0.7444
Be ×4 at 0.7571 0.5000 0.7410
C ×8 at 0.7267 0.3410 0.7698
C ×2 at 0.5000 0.0000 0.5000
Volume 145.0 Å³ per formula unit, formation energy -75 kcal/mol

CaBe13
Space group Fm-3c (No. 226), 112 atoms in the conventional cell
Cell: a = 10.238 Å
Ca ×8 at 0.7500 0.2500 0.2500
Be ×8 at 0.5000 0.5000 0.0000
Be ×96 at 0.1117 0.8233 0.0000
Volume 134.1 Å³ per formula unit, formation energy -29 kcal/mol
Same arrangement of atoms: Be13Zr, Be13Tb, Be13Ce, Be13Pr

Cs2Ca2Be3F12
Space group P2_13 (No. 198), 76 atoms in the conventional cell
Cell: a = 10.605 Å
Cs ×4 at 0.9373 0.5627 0.4373
Cs ×4 at 0.2068 0.7068 0.7932
Ca ×4 at 0.9192 0.4192 0.0808
Ca ×4 at 0.3421 0.6579 0.1579
Be ×12 at 0.7383 0.1243 0.0303
F ×12 at 0.4869 0.1807 0.7448
F ×12 at 0.8321 0.2477 0.4217
F ×12 at 0.7072 0.9776 0.4414
F ×12 at 0.9947 0.6012 0.1541
Volume 298.1 Å³ per formula unit, formation energy -1636 kcal/mol
Same arrangement of atoms: Cs2Be3Mn2F12, Rb2Fe2S3O12, Cs2Ca2S3O12, Rb2Co2S3O12

CaBeEu2O5
Space group Pna2_1 (No. 33), 36 atoms in the conventional cell
Cell: a = 9.274 Å, b = 6.356 Å, c = 7.029 Å
Ca ×4 at 0.1758 0.5806 0.9811
Eu ×4 at 0.0231 0.0969 0.7464
Eu ×4 at 0.6723 0.9269 0.5271
Be ×4 at 0.8963 0.6932 0.7483
O ×4 at 0.4897 0.0220 0.7501
O ×4 at 0.7208 0.6392 0.7483
O ×4 at 0.7753 0.1671 0.7485
O ×4 at 0.5715 0.3162 0.0554
O ×4 at 0.0723 0.1924 0.4447
Volume 103.6 Å³ per formula unit, formation energy -692 kcal/mol

NaCaBeSi2O6F
Space group P2_12_12_1 (No. 19), 48 atoms in the conventional cell
Cell: a = 7.356 Å, b = 7.380 Å, c = 9.917 Å
Na ×4 at 0.1054 0.6846 0.7552
Ca ×4 at 0.0780 0.6451 0.2394
Be ×4 at 0.1210 0.3589 0.4674
Si ×4 at 0.4018 0.6420 0.4757
Si ×4 at 0.7653 0.4910 0.4998
O ×4 at 0.3542 0.8428 0.4095
O ×4 at 0.9219 0.4122 0.4031
O ×4 at 0.6015 0.5864 0.4108
O ×4 at 0.8220 0.6620 0.0947
O ×4 at 0.7565 0.9923 0.5903
O ×4 at 0.4097 0.6454 0.6354
F ×4 at 0.8763 0.8516 0.8739
Volume 134.6 Å³ per formula unit, formation energy -908 kcal/mol

CaBeGe
Space group P-6m2 (No. 187), 3 atoms in the conventional cell
Cell: a = 3.946 Å, c = 4.310 Å
Ca ×1 at 0.0000 0.0000 0.0000
Be ×1 at 0.6667 0.3333 0.5000
Ge ×1 at 0.3333 0.6667 0.5000
Volume 58.1 Å³ per formula unit, formation energy -31 kcal/mol
Same arrangement of atoms: SrAlGa, SrAlGe, EuGaSi

Relaxed crystal structure (±0.05 eV/atom)

### Ca6Be4MnHSi6O24
Space group Pnma (No. 62), 168 atoms in the conventional cell
Cell: a = 9.791 Å, b = 13.776 Å, c = 13.513 Å
Ca ×8 at 0.4985 0.1139 0.8899; neighbours 8 O at 2.41–2.59 Å
Ca ×8 at 0.0089 0.1124 0.1838; neighbours 8 O at 2.31–2.99 Å
Ca ×8 at 0.9996 0.1076 0.9092; neighbours 8 O at 2.40–2.89 Å
Mn ×4 at 0.4996 0.2500 0.1041; neighbours 6 O at 2.09–2.30 Å
Be ×8 at 0.7371 0.0850 0.0982; neighbours 4 O at 1.61–1.69 Å
Be ×4 at 0.7625 0.7500 0.9616; neighbours 4 O at 1.60–1.67 Å
Be ×4 at 0.7607 0.2500 0.7730; neighbours 4 O at 1.62–1.70 Å
Si ×4 at 0.7287 0.2500 0.2426; neighbours 4 O at 1.61–1.65 Å
Si ×4 at 0.7836 0.2500 0.9833; neighbours 4 O at 1.63 Å
Si ×8 at 0.7145 0.9508 0.9510; neighbours 4 O at 1.60–1.65 Å
Si ×8 at 0.7324 0.0472 0.7514; neighbours 4 O at 1.60–1.66 Å
H ×4 at 0.6821 0.2500 0.6116; neighbours 1 O at 0.96 Å
O ×8 at 0.6579 0.9834 0.8408; neighbours 2 Si at 1.65 Å, 2 Ca at 2.47–2.99 Å
=====

# Answer
Cs ×4 at 0.9373 0.5627 0.4373